Cyclone Season
The end of last year and the start of this has been a busy period with two cyclones having had an effect of us already, and the season has really only just begun!
We feel like we’ve been very fortunate with how we’ve fared through each of them, but that makes us that bit more nervous for the ‘next one’…
In less than 2 months, we have had over 1200mm of rain and the ground is definitely now beyond saturation point.
We had some earth works done on the Farm in the middle of last year, and they have made a world of difference in the water being able to run away from the Farm and not just sitting in great puddles and ponds throughout the houseyard and paddock.
We particularly noticed it after the first cyclone, when only three days of sunshine later, we were able to mow!
This is unheard of – usually it’s 2 to 3 weeks at the earliest before we can even consider mowing.
They haven’t been a lot of changes to report around the Farm in the last three months…
[a table of results, not part of this article]
Calculated forces (nN, ±0.014) and positions (pm), distorted molecules. Atoms in the order of the SMILES, hydrogens last

C[Si](C)(C)[C@H]1COC(=O)[C@H]1S

Energy above the relaxed shape: 486 zJ

{"atoms": ["C", "Si", "C", "C", "C", "C", "O", "C", "O", "C", "S", "H", "H", "H", "H", "H", "H", "H", "H", "H", "H", "H", "H", "H", "H"],
 "forces": [[-7.85, -3.623, -1.498], [-7.339, 4.067, 0.948], [7.662, -11.602, 7.959], [0.751, 4.703, -3.19], [6.654, -1.887, 0.143], [-12.461, 10.782, 2.774], [8.422, -9.091, -0.158], [6.067, -8.589, -1.755], [-4.927, 7.411, 0.697], [-5.121, -2.479, 4.668], [1.29, -0.956, -0.092], [5.831, 2.924, 0.733], [1.931, -1.408, 1.122], [1.027, 0.724, -1.204], [-7.017, 7.737, -4.063], [-0.101, 1.181, 0.009], [1.366, 2.236, -3.735], [2.153, -3.033, 2.309], [-1.227, -0.603, -0.566], [0.065, -0.713, -0.142], [-1.101, -0.305, -0.522], [-0.43, -0.787, -1.245], [1.17, 0.945, 0.043], [4.014, 1.104, -3.444], [-0.831, 1.263, 0.208]],
 "positions": [[-30.6, 262.7, 68.0], [-32.4, 96.5, -33.9], [-221.2, 49.9, -40.9], [18.8, 121.4, -204.6], [65.7, -23.9, 50.9], [34.8, -91.7, 180.0], [107.3, -191.2, 207.8], [162.5, -234.0, 93.1], [235.3, -339.9, 85.4], [121.3, -145.1, -25.4], [-18.4, -239.5, -104.5], [64.2, 293.2, 67.0], [-103.5, 335.2, 17.7], [-72.3, 236.9, 168.9], [-282.4, 112.8, -76.8], [-227.5, -46.3, -97.4], [-259.7, 8.3, 67.3], [-45.6, 207.5, -259.3], [123.8, 161.9, -201.7], [15.5, 36.6, -270.8], [161.5, 32.6, 74.4], [41.0, -18.1, 265.1], [-73.1, -127.4, 177.4], [195.8, -137.1, -92.3], [55.7, -354.5, -122.3]]}

Bond to hydrogen, length, relaxed length, force on H away from its neighbour:
C1–H12 99.6 109.1 6.439
C1–H13 114.5 109.0 -2.615
C1–H14 112.2 109.2 -1.631
C3–H15 94.8 109.1 11.200
C3–H16 111.7 108.9 -1.016
C3–H17 122.1 109.1 -4.501
C4–H18 120.6 109.0 -4.361
C4–H19 112.6 109.1 -1.376
C4–H20 107.6 109.1 0.647
C5–H21 113.7 109.7 -1.187
C6–H22 112.7 108.7 -1.478
C6–H23 113.7 109.0 -1.408
C10–H24 100.4 108.6 5.359
S11–H25 138.0 133.8 -1.526

CN(/C=C/S(C)(=O)=O)Cc1ccc(N)cc1

Energy above the relaxed shape: 287 zJ

{"atoms": ["C", "N", "C", "C", "S", "C", "O", "O", "C", "C", "C", "C", "C", "N", "C", "C", "H", "H", "H", "H", "H", "H", "H", "H", "H", "H", "H", "H", "H", "H", "H", "H"],
 "forces": [[0.024, -0.082, -0.023], [-0.112, 0.086, 0.108], [0.147, -0.003, -0.104], [0.272, -0.002, 0.388], [-2.868, -0.455, -0.854], [10.721, 6.646, -3.988], [-1.961, -0.033, -1.248], [0.496, -0.405, 0.347], [-0.013, -0.013, 0.01], [-0.065, 0.003, -0.02], [0.02, 0.002, 0.019], [-0.014, -0.001, -0.051], [0.039, 0.009, 0.027], [-0.058, 0.027, -0.009], [0.041, -0.001, -0.01], [0.031, -0.009, 0.011], [0.001, 0.0, -0.011], [-0.012, 0.025, -0.012], [-0.007, 0.01, 0.031], [0.02, 0.029, 0.009], [-0.011, 0.044, 0.039], [-4.826, -2.518, 1.196], [0.167, -4.72, 0.402], [-2.048, 1.387, 3.725], [-0.001, 0.011, 0.008], [0.022, -0.007, -0.006], [-0.007, -0.008, -0.011], [-0.008, 0.008, 0.038], [-0.003, -0.008, 0.003], [0.033, -0.022, -0.01], [-0.019, 0.002, 0.008], [-0.006, -0.003, -0.011]],
Our Mighty MG garden-guy has had school holidays and three kids to contend with, plus he has been away on a well-deserved holiday with his family, plus there has been the two cyclones – as well as Christmas and New Year – so conditions all round haven’t been wildly conducive to making big inroads into jobs that we’d like to be getting done, but have just been more-so in the way of maintenance works, and just keeping on top of the regular routine stuff as much as possible.
With all the rain we’ve had, the flower beds we installed in the paddocks last year are looking bright and colourful and are a pleasure to see each time we’re out in the paddock or driving in and out along the driveway.
We got in a second excavator and had the large pile of dirt that was left over from the excavation work of the swale, spread out into 3 different sized semi-raised garden beds.
We have planted some citrus into one of them, and we planned to get some of the trees in the nursery planted into the biggest of the beds while it was still soft from the rain, but when we were mowing the other day, we realised that there’s currently a curlew nesting smack-bang in the middle of the bed.
Curlews nest for around 30 days, so that’s tied up that bed for the next month or so, because we don’t wish to move them off the nest.
Random piece of information:
Curlews tend to mate for life and can live up to thirty years, and they typically lay only one or two eggs per breeding season, with the male and female sharing the nest-sitting duties.
We have two new sets of neighbours, and a third set will likely arrive in a month or so.
It’s been quite the turnover of neighbours in the last 18 months that’s for sure!
We’ve been here on the Farm for 8 years now, come April!
Definitely starting to feel like ‘old timers’ in the area…
The Big Veg Garden has been a little bit neglected of late – a combination of the rain, and a recurrent injury to the main gardener, but the house-yard garden is incredibly lush following on from all the rains.
Despite the neglect, there certainly isn’t a lack of food growing.
We currently have: lettuce, cabbage, squash, potatoes, strawberries, capsicum, pumpkin, lemons, numerous different types of salad greens (aibika, leaf ginseng, mushroom plant, french tarragon, cranberry hibiscus, chives, climbing spinach, mint, tree lettuce, rumex), taro, yacon, 2 varieties of sweet potato, bananas, tomatoes, leeks, pineapple, asparagus, passionfruit, blueberries and tamarillo.
These are just the plants (not including herbs) that we can think of – without going for a more in-depth wander around the place – that are currently producing food, however we also have other food plants that aren’t producing at the moment due to the time of year – like various citrus, apples, lychees, grapes, kiwi, various nuts and some of the more tender annual veg and brassicas.
In between times, we’ve also been slowly but surely making improvements to our bus ‘Noah’, and are pretty happy with the current set-up.
There are always things that could be improved, but for the time being we’re really happy with the layout and added features we’ve put in.
In September and December we were lucky enough to have some huge help with the bus from our middle son.
He did some work on the roof that we were very nervous about tackling, (we’re both the wrong height and shape to be up that high!) , installed our awning, and also sorted out most of Noahs 12v electrical system, integrating the ‘house’ set-up into one system instead of the two seperate ones we’d been running.
The animals are all well – though are definitely getting noticeably older and slower.
Unfortunately for Molly and Hamish, at a ‘mere’ 7½ Mabi still has loads of play-time energy and drives them a little bit batty on occasion with her exuberance.
The cats are also slowing, being 17 – and are looking their age – particularly Blaze.
Each summer Blaze loses more and more condition, and no matter how much he is fed and kept in the air-conditioned cool, he just looks like a bag of bones covered in blotchy orange fur…
Dusk – while looking old and beaten up – doesn’t lose as much condition as his brother, so definitely looks ‘healthier’ in general.
We have four chooks at present – the very handsome rooster Lucy (lucifer) who looks after his ladies so well; and three hens.
Mrs Betty Brown – our oldest hen – is now in retirement and whilst she has stopped laying, she gets to live out her elderly days at Cluck Manor, being spoilt.
We have a few jobs on our Farm white-board at the moment that we’d like to do and get done in time, but at this point we’re trying not to make tooooo many hard and fast plans for 2024 as we feel like the last few years have been kind of a lot, and we’re just aiming for a bit of peace and relaxation…
What’s that saying?
“we make plans and god laughs” …?
We’re just trying not to test the theory!
Blaze taking in some sunshine.
Hamish spends much of his day sleeping these days.
Youngest FarmBoy grandson
Colourful capsicums.
Sweetest strawberries
Making Salsa from tomatoes, capsicums and onion.
Hard going – roof work on Noah the bus.
Test-run of the newly installed awning.
The new christmas-present weather station.
Learning a new indoor craft.
A most glorious day after cyclone #2.
Snapped branches from cyclone #2
Curlews growing babies in the middle of the garden!
Our backup power source.
video of water running down the new swale / drain.

One Comment
Looks pretty awesome up there. We must try and visit this year